Ob - I
Ob - I
Ob - I
Organizational Behavior (OB) investigates the impact that individuals and groups have on behavior
within organization to improve organizational effectiveness. OB is an applied field. It is built on
contributions from a number of behavioral disciplines like psychology, social psychology, sociology,
anthropology and political science. The first discipline helps us to understand individual behavior
whereas the rest contribute to our understanding of group processes and organizational system. The
study of OB equips would-be managers to develop their people skills, such that they are effective in
their jobs. Some of the issues that OB deals with are improving employee productivity, job
satisfaction, motivation and organization engagement; as well as reducing absenteeism, turnover
and deviant workplace behavior.
The first part of OB, spread across 20 sessions, deals with study of self and interpersonal relationship.
It tries to explain why people behave act in response to a stimulus - the way they do.
Lecture, Discussion, Case, Role Play, Instruments and Reading
Text Book: Organizational Behavior by Stephen P. Robbins, Timothy A. Judge and Neharika Vohra.
14th Edition. Pearson
Component Weightage
Class Participation 20%
Quizzes 20%
Mid Term Exam 30%
End Term Exam 30%
Total 100%
Module I: Fundamentals of OB
Module Objective:
Present an overview of course.
Understand the field of OB.
Identify the challenges and opportunities managers have in applying OB concepts.
Module Objective:
To understand the individual dynamics of OB
To understand the relationship among value, attitude and behavior
Case: Noharia, N., Matthew, B. and Wademan, D. 2009. Life stories of recent MBAs: Value and ethical
challenges. Harvard Business School, Case no 9-410-029.
Module III: Perception and Emotions
Module Objective:
Role of perception in understanding the organizational dynamics.
Understanding emotions and its role in organizational life.
Session 7: Emotion
Objective: To study:
Emotion: difference between mood and emotions.
Circumplex model of affect
Emotional intelligence
1. Davidson, M. N. (2001) Expressing emotions in interpersonal interactions, Technical Note,
Darden Business Publishing, UV0543.
2. Goleman, D. (1998) What makes a leader? Harvard Business Review, 76 (6), pp. 93-102.
Psychometric test: Emotional intelligence
Module Objective: To understand the various determinants of personality, and its dynamics at an
organizational level.
Module Objective:
To understand the various theories of motivation and evaluate their applicability in todays
To identify the relation between motivation and performance.
Module Objective:
To understand individual decision making in organizational context with respect to rationality
vis-a-vis heuristic perspectives
To understand the importance of ethical framework for decision making within an
organizational context

== Task ==
One line further down contains "-44.1}". Quote it in full.

== Data ==
/*
Calculated oxime formation with NO by substituent (isolated molecules, 298.15 K, ±3 kJ/mol):

{"substituent": "4-aminophenyl", "molecule": "Nc1ccc(C(=O)Cc2cccs2)cc1", "product": "Nc1ccc(C(Cc2cccs2)=NO)cc1 + O", "reaction_enthalpy_kj_per_mol": -39.2}
{"substituent": "carboxymethyl", "molecule": "O=C(O)CC(=O)Cc1cccs1", "product": "O=C(O)CC(Cc1cccs1)=NO + O", "reaction_enthalpy_kj_per_mol": -50.0}
{"substituent": "2-hydroxyethyl", "molecule": "O=C(CCO)Cc1cccs1", "product": "OCCC(Cc1cccs1)=NO + O", "reaction_enthalpy_kj_per_mol": -41.2}
{"substituent": "phenyl", "molecule": "O=C(Cc1cccs1)c1ccccc1", "product": "ON=C(Cc1cccs1)c1ccccc1 + O", "reaction_enthalpy_kj_per_mol": -44.1}
{"substituent": "4-methoxyphenyl", "molecule": "COc1ccc(C(=O)Cc2cccs2)cc1", "product": "COc1ccc(C(Cc2cccs2)=NO)cc1 + O", "reaction_enthalpy_kj_per_mol": -41.1}
{"substituent": "dimethylphosphino", "molecule": "CP(C)C(=O)Cc1cccs1", "product": "CP(C)C(Cc1cccs1)=NO + O", "reaction_enthalpy_kj_per_mol": -51.2}
{"substituent": "H", "molecule": "O=CCc1cccs1", "product": "ON=CCc1cccs1 + O", "reaction_enthalpy_kj_per_mol": -55.8}
{"substituent": "chloromethyl", "molecule": "O=C(CCl)Cc1cccs1", "product": "ON=C(CCl)Cc1cccs1 + O", "reaction_enthalpy_kj_per_mol": -52.0}
*/

== Answer ==
{"substituent": "phenyl", "molecule": "O=C(Cc1cccs1)c1ccccc1", "product": "ON=C(Cc1cccs1)c1ccccc1 + O", "reaction_enthalpy_kj_per_mol": -44.1}